Task:
Count the lines below that hold "arrangement".

Data:
<<<
Relaxed crystal structures (calculated, ±0.05 eV per atom)

Hf9Mo4S
Space group P6_3/mmc (No. 194), 28 atoms in the conventional cell
Cell: a = 8.657 Å, c = 8.464 Å
Hf ×12 at 0.8026 0.6051 0.9485; neighbours 1 S at 2.64 Å, 4 Mo at 2.87–3.07 Å
Hf ×6 at 0.4562 0.9124 0.7500; neighbours 2 Mo at 2.90 Å, 1 S at 3.16 Å
Mo ×6 at 0.1105 0.2209 0.7500; neighbours 4 Mo at 2.69–2.87 Å, 8 Hf at 2.87–3.07 Å
Mo ×2 at 0.0000 0.0000 0.0000; neighbours 6 Mo at 2.69 Å, 6 Hf at 2.99 Å
S ×2 at 0.6667 0.3333 0.7500; neighbours 9 Hf at 2.64–3.16 Å
Volume 274.7 Å³ per formula unit, formation energy -4.50 eV per formula unit
Same arrangement of atoms: Hf9Re4S, Hf9W4S

Hf15Mo11Se2
Space group Amm2 (No. 38), 56 atoms in the conventional cell
Cell: a = 8.583 Å, b = 8.670 Å, c = 14.609 Å
Hf ×8 at 0.2104 0.2034 0.5992; neighbours 1 Se at 2.68 Å, 6 Mo at 2.82–3.14 Å, 5 Hf at 3.00–3.37 Å
Hf ×4 at 0.2118 0.0000 0.7960; neighbours 1 Se at 2.68 Å, 7 Mo at 2.78–3.86 Å, 7 Hf at 3.08–3.64 Å
Hf ×8 at 0.3024 0.7941 0.4010; neighbours 1 Se at 2.65 Å, 6 Mo at 2.89–3.74 Å, 7 Hf at 3.00–3.57 Å
Hf ×4 at 0.3034 0.0000 0.1949; neighbours 1 Se at 2.65 Å, 6 Mo at 2.90–3.27 Å, 7 Hf at 3.03–3.50 Å
Hf ×4 at 0.0000 0.1872 0.2693; neighbours 2 Mo at 2.84–2.86 Å, 1 Se at 3.14 Å, 10 Hf at 3.19–3.29 Å
Hf ×2 at 0.0000 0.0000 0.4572; neighbours 2 Mo at 2.92 Å, 1 Se at 2.97 Å, 10 Hf at 3.19–3.27 Å
Mo ×4 at 0.2524 0.0000 0.9973; neighbours 6 Mo at 2.68–2.71 Å, 6 Hf at 2.92–2.99 Å
Mo ×4 at 0.0000 0.6642 0.4426; neighbours 4 Mo at 2.71–2.85 Å, 8 Hf at 2.84–3.15 Å
Mo ×2 at 0.0000 0.0000 0.1079; neighbours 4 Mo at 2.70–2.80 Å, 8 Hf at 2.86–3.14 Å
Mo ×4 at 0.5000 0.3364 0.5538; neighbours 6 Mo at 2.68–2.97 Å, 6 Hf at 2.82–3.02 Å
Mo ×2 at 0.5000 0.0000 0.8833; neighbours 6 Mo at 2.70–2.87 Å, 6 Hf at 2.78–3.07 Å
Mo ×4 at 0.5000 0.8195 0.7248; neighbours 4 Mo at 2.48–3.13 Å, 8 Hf at 3.10–3.27 Å, 1 Se at 3.20 Å
Mo ×2 at 0.5000 0.0000 0.5933; neighbours 4 Mo at 2.48–2.97 Å, 10 Hf at 3.05–3.86 Å
Se ×2 at 0.0000 0.0000 0.6608; neighbours 9 Hf at 2.68–3.14 Å
Se ×2 at 0.5000 0.0000 0.3349; neighbours 6 Hf at 2.65 Å, 2 Mo at 3.20 Å
Volume 543.5 Å³ per formula unit, formation energy -4.45 eV per formula unit

HfMoSe
Space group Imm2 (No. 44), 6 atoms in the conventional cell
Cell: a = 3.234 Å, b = 4.101 Å, c = 8.560 Å
Hf ×2 at 0.0000 0.5000 0.7494; neighbours 4 Se at 2.79–2.88 Å
Mo ×2 at 0.0000 0.0000 0.9783; neighbours 4 Se at 2.64 Å
Se ×2 at 0.0000 0.0000 0.5275; neighbours 4 Mo at 2.64 Å, 4 Hf at 2.79–2.88 Å
Volume 56.8 Å³ per formula unit, formation energy 0.21 eV per formula unit

Hf2Mo3Si
Space group P6_3/mmc (No. 194), 12 atoms in the conventional cell
Cell: a = 5.263 Å, c = 8.546 Å
Hf ×4 at 0.6667 0.3333 0.9368; neighbours 9 Mo at 3.06–3.08 Å, 3 Si at 3.09 Å, 4 Hf at 3.19–3.22 Å
Si ×2 at 0.0000 0.0000 0.0000; neighbours 6 Mo at 2.64 Å, 6 Hf at 3.09 Å
Mo ×6 at 0.1706 0.3412 0.7500; neighbours 4 Mo at 2.57–2.69 Å, 2 Si at 2.64 Å, 6 Hf at 3.06–3.08 Å
Volume 102.5 Å³ per formula unit, formation energy -2.07 eV per formula unit
Same arrangement of atoms: Na2LiAu3, Zr2Fe3Si, Sc2Mn3Si, Ta2V3Ge

-----

Lowest-energy products of mixtures of solids, 0 K (computed)

CsI + Pt: no products of lower energy found
PrCl3 + YbCl3: no products of lower energy found
PdTe + Sc2Te3: no products of lower energy found
Er2Te3 + MgTe: no products of lower energy found
TaF5 + MgF2: no products of lower energy found
HoCl3 + Hf: no products of lower energy found
AsCl3 + Ti → As + TiCl3   -4.11 ± 0.1 eV
>>>

Answer:
2